Starting at the line with "2.84–2.94 Å,", write out the rest of the lines further on.

<<<
# Relaxed crystal structures (calculated, machine-learned potential, ±1.2 kcal/mol per atom)

SmYMn4Ge4
Space group P4/mmm (No. 123), 10 atoms in the conventional cell
Cell: a = 3.968 Å, c = 10.861 Å
Sm ×1 at 0.5000 0.5000 0.0000; neighbours 8 Ge at 3.08 Å, 8 Mn at 3.38 Å, 4 Sm at 3.97 Å
Y ×1 at 0.0000 0.0000 0.5000; neighbours 8 Ge at 3.07 Å, 8 Mn at 3.35 Å, 4 Y at 3.97 Å
Mn ×4 at 0.5000 0.0000 0.2515; neighbours 4 Ge at 2.45 Å, 4 Mn at 2.81 Å, 2 Y at 3.35 Å, 2 Sm at 3.38 Å
Ge ×2 at 0.0000 0.0000 0.1178; neighbours 4 Mn at 2.46 Å, 1 Ge at 2.56 Å, 4 Sm at 3.08 Å
Ge ×2 at 0.5000 0.5000 0.6158; neighbours 4 Mn at 2.45 Å, 1 Ge at 2.51 Å, 4 Y at 3.07 Å
Volume 171.0 Å³ per formula unit, formation energy -138 kcal/mol
Same arrangement of atoms: ThUMn4Si4, LaPrMn4Si4, LaYMn4Si4, YUCr4Si4

---

TmMn6Sn4Ge2
Space group P6/mmm (No. 191), 13 atoms in the conventional cell
Cell: a = 5.342 Å, c = 8.667 Å
Tm ×1 at 0.0000 0.0000 0.0000; neighbours 2 Sn at 2.90 Å, 6 Ge at 3.08 Å, 12 Mn at 3.35 Å
Mn ×6 at 0.5000 0.0000 0.2334; neighbours 2 Ge at 2.54 Å, 4 Mn at 2.67 Å, 4 Sn at 2.78–2.81 Å, 2 Tm at 3.35 Å
Sn ×2 at 0.3333 0.6667 0.5000; neighbours 6 Mn at 2.78 Å, 9 Sn at 3.08–3.40 Å
Sn ×2 at 0.0000 0.0000 0.3344; neighbours 6 Mn at 2.81 Å, 7 Sn at 2.87–3.40 Å, 1 Tm at 2.90 Å
Ge ×2 at 0.3333 0.6667 0.0000; neighbours 6 Mn at 2.54 Å, 3 Tm at 3.08 Å
Volume 214.2 Å³ per formula unit, formation energy -89 kcal/mol
Same arrangement of atoms: TbFe6Sn4Ge2, ErFe6Sn4Ge2, HoMn6Sn4Ge2, TmMn6Ga2Sn4

---

TaMn2Ge
Space group Fm-3m (No. 225), 16 atoms in the conventional cell
Cell: a = 5.938 Å
Ta ×4 at 0.5000 0.5000 0.5000; neighbours 8 Mn at 2.57 Å, 6 Ge at 2.97 Å, 12 Ta at 4.20 Å
Mn ×8 at 0.2500 0.2500 0.2500; neighbours 4 Ge at 2.57 Å, 4 Ta at 2.57 Å, 6 Mn at 2.97 Å
Ge ×4 at 0.0000 0.0000 0.0000; neighbours 8 Mn at 2.57 Å, 6 Ta at 2.97 Å
Volume 52.3 Å³ per formula unit, formation energy -20 kcal/mol
Same arrangement of atoms: ErRh2Pb, HoErIr2, TaFe2Ga

---

TaMnGe
Space group P-62m (No. 189), 9 atoms in the conventional cell
Cell: a = 6.513 Å, c = 3.569 Å
Ta ×3 at 0.4121 0.4121 0.5000; neighbours 5 Ge at 2.65–2.68 Å, 6 Mn at 2.84–2.94 Å, 6 Ta at 3.40–3.57 Å
Mn ×3 at 0.7508 0.7508 0.0000; neighbours 4 Ge at 2.41–2.49 Å, 4 Mn at 2.81–3.57 Å, 6 Ta at 2.84–2.94 Å
Ge ×2 at 0.6667 0.3333 0.0000; neighbours 3 Mn at 2.49 Å, 6 Ta at 2.65 Å
Ge ×1 at 0.0000 0.0000 0.5000; neighbours 6 Mn at 2.41 Å, 3 Ta at 2.68 Å
Volume 43.7 Å³ per formula unit, formation energy -27 kcal/mol
Same arrangement of atoms: TiMnAs

---

# Crystal structures of MgMnGe2O6 (±7 meV/atom)

A) C2/c, 112.4 Å³ per formula unit, relative energy 0 meV/atom; a = 9.679 Å, b = 9.123 Å, c = 5.172 Å, β = 100.2 °
   Mg: 6 O at 2.00–2.23 Å
   Mn: 6 O at 2.11–2.21 Å
   Ge: 4 O at 1.70–1.80 Å
   O: 1 to 2 Ge at 1.70–1.80 Å, 1 Mg at 2.00–2.23 Å, 0 to 2 Mn at 2.11–2.21 Å

B) P2_1/c, 116.7 Å³ per formula unit, relative energy 6 meV/atom; a = 9.795 Å, b = 9.131 Å, c = 5.390 Å, β = 104.5 °
   Mg: 6 O at 1.98–2.29 Å
   Mn: 6 O at 2.08–2.24 Å
   Ge: 4 O at 1.70–1.81 Å
   O: 1 to 2 Ge at 1.70–1.81 Å, 1 Mg at 1.98–2.29 Å, 0 to 2 Mn at 2.08–2.24 Å

---

# RMn2Ge2 in I4/mmm (No. 139): R = Ca, Sr and Ba (±0.05 eV/atom)

compound  a (Å)  c (Å)   volume per formula unit (Å³)  R–Ge distance (Å)  energy of formation (eV/atom)
CaMn2Ge2  4.122  10.921  92.8                          3.18               -0.414
SrMn2Ge2  4.270  11.050  100.8                         3.30               -0.428
>>>

Ta ×3 at 0.4121 0.4121 0.5000; neighbours 5 Ge at 2.65–2.68 Å, 6 Mn at 2.84–2.94 Å, 6 Ta at 3.40–3.57 Å
Mn ×3 at 0.7508 0.7508 0.0000; neighbours 4 Ge at 2.41–2.49 Å, 4 Mn at 2.81–3.57 Å, 6 Ta at 2.84–2.94 Å
Ge ×2 at 0.6667 0.3333 0.0000; neighbours 3 Mn at 2.49 Å, 6 Ta at 2.65 Å
Ge ×1 at 0.0000 0.0000 0.5000; neighbours 6 Mn at 2.41 Å, 3 Ta at 2.68 Å
Volume 43.7 Å³ per formula unit, formation energy -27 kcal/mol
Same arrangement of atoms: TiMnAs

---

# Crystal structures of MgMnGe2O6 (±7 meV/atom)

A) C2/c, 112.4 Å³ per formula unit, relative energy 0 meV/atom; a = 9.679 Å, b = 9.123 Å, c = 5.172 Å, β = 100.2 °
   Mg: 6 O at 2.00–2.23 Å
   Mn: 6 O at 2.11–2.21 Å
   Ge: 4 O at 1.70–1.80 Å
   O: 1 to 2 Ge at 1.70–1.80 Å, 1 Mg at 2.00–2.23 Å, 0 to 2 Mn at 2.11–2.21 Å

B) P2_1/c, 116.7 Å³ per formula unit, relative energy 6 meV/atom; a = 9.795 Å, b = 9.131 Å, c = 5.390 Å, β = 104.5 °
   Mg: 6 O at 1.98–2.29 Å
   Mn: 6 O at 2.08–2.24 Å
   Ge: 4 O at 1.70–1.81 Å
   O: 1 to 2 Ge at 1.70–1.81 Å, 1 Mg at 1.98–2.29 Å, 0 to 2 Mn at 2.08–2.24 Å

---

# RMn2Ge2 in I4/mmm (No. 139): R = Ca, Sr and Ba (±0.05 eV/atom)

compound  a (Å)  c (Å)   volume per formula unit (Å³)  R–Ge distance (Å)  energy of formation (eV/atom)
CaMn2Ge2  4.122  10.921  92.8                          3.18               -0.414
SrMn2Ge2  4.270  11.050  100.8                         3.30               -0.428